To do:
Give each line below that contains "formula".

Input:
=====
Crystal structures (calculated, ±5 kJ/mol per atom)

Mg7Cu
Space group P-6m2 (No. 187), 8 atoms in the conventional cell
Cell: a = 6.211 Å, c = 4.942 Å
Mg ×3 at 0.1662 0.3325 0.0000
Mg ×3 at 0.9875 0.4938 0.5000
Mg ×1 at 0.0000 0.0000 0.5000
Cu ×1 at 0.6667 0.3333 0.0000
Volume 165.1 Å³ per formula unit, formation energy 29 kJ/mol

Na3NiZrP3O12
Space group P1 (No. 1), 80 atoms in the conventional cell
Cell: a = 8.883 Å, b = 8.892 Å, c = 15.360 Å, α = 89.87 °, β = 73.44 °, γ = 60.04 °
Na: neighbours 6 to 8 O at 2.23–3.04 Å
Zr: neighbours 6 O at 2.00–2.13 Å
Ni: neighbours 6 O at 2.00–2.16 Å
P: neighbours 4 O at 1.48–1.58 Å
O: neighbours 1 P at 1.48–1.58 Å, 0 to 1 Zr at 2.00–2.13 Å, 0 to 3 Na at 2.23–3.04 Å, 0 to 1 Ni at 2.00–2.16 Å
Volume 248.3 Å³ per formula unit, formation energy -5104 kJ/mol

BrCl
Space group Cmc2_1 (No. 36), 8 atoms in the conventional cell
Cell: a = 6.318 Å, b = 4.626 Å, c = 8.061 Å
Br ×4 at 0.0000 0.9253 0.0176
Cl ×4 at 0.0000 0.6484 0.2322
Volume 58.9 Å³ per formula unit, formation energy -17 kJ/mol

Na3MnSiCO7
Space group P2_1/m (No. 11), 26 atoms in the conventional cell
Cell: a = 5.168 Å, b = 6.374 Å, c = 9.002 Å, β = 90.67 °
Na ×2 at 0.7209 0.2500 0.0929
Na ×4 at 0.2412 0.0049 0.2627
Mn ×2 at 0.7162 0.7500 0.3535
Si ×2 at 0.8109 0.2500 0.4268
C ×2 at 0.7799 0.7500 0.0556
O ×2 at 0.2598 0.2500 0.0847
O ×2 at 0.5797 0.7500 0.1423
O ×2 at 0.0066 0.7500 0.1122
O ×2 at 0.1257 0.2500 0.4578
O ×2 at 0.3395 0.7500 0.4194
O ×4 at 0.7480 0.0477 0.3201
Volume 148.3 Å³ per formula unit, formation energy -2874 kJ/mol

Si3As4
Space group P-43m (No. 215), 7 atoms in the conventional cell
Cell: a = 5.281 Å
Si ×3 at 0.0000 0.0000 0.5000
As ×4 at 0.7214 0.2786 0.2786
Volume 147.3 Å³ per formula unit, formation energy -32 kJ/mol

MgGa
Space group Cm (No. 8), 12 atoms in the conventional cell
Cell: a = 11.311 Å, b = 3.166 Å, c = 6.899 Å, β = 108.47 °
Mg ×2 at 0.9994 0.0000 0.9795
Mg ×2 at 0.6669 0.0000 0.3480
Mg ×2 at 0.7805 0.5000 0.0584
Ga ×2 at 0.6095 0.0000 0.7187
Ga ×2 at 0.8302 0.5000 0.6651
Ga ×2 at 0.9472 0.0000 0.3970
Volume 39.1 Å³ per formula unit, formation energy -10 kJ/mol

Polymorphs of MgCuO2 (±7 meV/atom)

a) P2_1/m, 38.5 Å³ per formula unit, energy above the lowest 11 meV/atom; a = 7.397 Å, b = 2.850 Å, c = 7.406 Å, β = 99.7 °
   Mg (0.686, 0.750, 0.566): 6 O at 2.03–2.18 Å
   Mg (0.952, 0.750, 0.323): 6 O at 2.03–2.17 Å
   Cu (0.411, 0.750, 0.792): 5 O at 1.96–2.33 Å
   Cu (0.810, 0.250, 0.940): 4 O at 1.95–2.00 Å
   O (0.470, 0.750, 0.326): 2 Cu at 1.96 Å, 3 Mg at 2.08–2.18 Å
   O (0.275, 0.250, 0.905): 4 Cu at 2.00 Å, 1 Mg at 2.17 Å
   O (0.171, 0.750, 0.545): 5 Mg at 2.03–2.10 Å, 1 Cu at 2.33 Å
   O (0.900, 0.750, 0.798): 2 Cu at 1.95 Å, 3 Mg at 2.09–2.13 Å

b) I4_1/amd, 37.4 Å³ per formula unit, energy above the lowest 20 meV/atom; a = 4.016 Å, c = 9.278 Å; origin choice 2
   Mg (0.500, 0.250, 0.125): 6 O at 2.01–2.18 Å
   Cu (0.500, 0.750, 0.375): 6 O at 2.01–2.45 Å
   O (0.500, 0.750, 0.110): 3 Mg at 2.01–2.18 Å, 3 Cu at 2.01–2.45 Å

c) P-1, 47.0 Å³ per formula unit, energy above the lowest 210 meV/atom; a = 2.843 Å, b = 8.252 Å, c = 8.269 Å, α = 92.1 °, β = 99.8 °, γ = 99.9 °
   Mg (0.923, 0.572, 0.277): 5 O at 1.96–2.06 Å
   Mg (0.289, 0.208, 0.370): 4 O at 1.93–1.95 Å
   Cu (0.315, 0.684, 0.946): 4 O at 1.87–2.07 Å
   Cu (0.101, 0.885, 0.317): 5 O at 1.96–2.19 Å
   O (0.094, 0.282, 0.906): 3 Cu at 1.87–2.19 Å, 1 Mg at 1.96 Å
   O (0.315, 0.949, 0.681): 2 Mg at 1.93 Å, 2 Cu at 1.96 Å
=====

Result:
Volume 165.1 Å³ per formula unit, formation energy 29 kJ/mol
Volume 248.3 Å³ per formula unit, formation energy -5104 kJ/mol
Volume 58.9 Å³ per formula unit, formation energy -17 kJ/mol
Volume 148.3 Å³ per formula unit, formation energy -2874 kJ/mol
Volume 147.3 Å³ per formula unit, formation energy -32 kJ/mol
Volume 39.1 Å³ per formula unit, formation energy -10 kJ/mol
a) P2_1/m, 38.5 Å³ per formula unit, energy above the lowest 11 meV/atom; a = 7.397 Å, b = 2.850 Å, c = 7.406 Å, β = 99.7 °
b) I4_1/amd, 37.4 Å³ per formula unit, energy above the lowest 20 meV/atom; a = 4.016 Å, c = 9.278 Å; origin choice 2
c) P-1, 47.0 Å³ per formula unit, energy above the lowest 210 meV/atom; a = 2.843 Å, b = 8.252 Å, c = 8.269 Å, α = 92.1 °, β = 99.8 °, γ = 99.9 °